[To do]
One line further down contains "MgAu3". Quote it in full.

[Input]
<<<
## Relaxed crystal structures (calculated, ±0.05 eV/atom)

Rb3Yb
Space group P6_3/mmc (No. 194), 8 atoms in the conventional cell
Cell: a = 9.370 Å, c = 7.666 Å
Rb ×6; neighbours 8 Rb at 4.56–4.81 Å, 4 Yb at 4.65–4.69 Å
Yb ×2; neighbours 12 Rb at 4.65–4.69 Å
Volume 291.4 Å³ per formula unit, formation energy 0.148 eV/atom

RbYb3
Space group Pm-3m (No. 221), 4 atoms in the conventional cell
Cell: a = 5.844 Å
Rb ×1; neighbours 12 Yb at 4.13 Å
Yb ×3; neighbours 4 Rb at 4.13 Å, 8 Yb at 4.13 Å
Volume 199.5 Å³ per formula unit, formation energy 0.205 eV/atom

* * *

## Relaxed crystal structures (±1.2 kcal/mol per atom)

Rb3Zr
Space group Pm-3m (No. 221), 4 atoms in the conventional cell
Cell: a = 6.132 Å
Rb ×3 at 0.0000 0.5000 0.5000; neighbours 8 Rb at 4.34 Å, 4 Zr at 4.34 Å
Zr ×1 at 0.0000 0.0000 0.0000; neighbours 12 Rb at 4.34 Å
Volume 230.6 Å³ per formula unit, formation energy 103 kcal/mol
Same arrangement of atoms: Sr3Eu, ZnAl3, VPd3, MgAu3

Re
Space group P6_3/mmc (No. 194), 4 atoms in the conventional cell
Cell: a = 2.760 Å, c = 8.874 Å
Re ×2 at 0.0000 0.0000 0.0000; neighbours 12 Re at 2.73–2.76 Å
Re ×2 at 0.3333 0.6667 0.2500; neighbours 12 Re at 2.73–2.76 Å
Volume 14.6 Å³ per formula unit, formation energy 0 kcal/mol
Same arrangement of atoms: Eu, Ac, Tm, Gd

Ta2ReRh
Space group Fm-3m (No. 225), 16 atoms in the conventional cell
Cell: a = 6.341 Å
Ta ×8 at 0.7500 0.2500 0.7500; neighbours 4 Rh at 2.75 Å, 4 Re at 2.75 Å, 6 Ta at 3.17 Å
Re ×4 at 0.0000 0.0000 0.0000; neighbours 8 Ta at 2.75 Å, 6 Rh at 3.17 Å
Rh ×4 at 0.0000 0.5000 0.0000; neighbours 8 Ta at 2.75 Å, 6 Re at 3.17 Å
Volume 63.7 Å³ per formula unit, formation energy -33 kcal/mol
Same arrangement of atoms: MnTcGa2, NaPd2Tl, Hf2VTc, HoTmAg2

Ti2ReRh
Space group Fm-3m (No. 225), 16 atoms in the conventional cell
Cell: a = 6.170 Å
Ti ×8 at 0.7500 0.7500 0.7500; neighbours 4 Re at 2.67 Å, 4 Rh at 2.67 Å, 6 Ti at 3.09 Å
Re ×4 at 0.0000 0.0000 0.0000; neighbours 8 Ti at 2.67 Å, 6 Rh at 3.09 Å
Rh ×4 at 0.5000 0.5000 0.5000; neighbours 8 Ti at 2.67 Å, 6 Re at 3.09 Å
Volume 58.7 Å³ per formula unit, formation energy -57 kcal/mol
Same arrangement of atoms: Ta2FeRu, Ta2MoW, Gd2IrAg, YErAg2

V2ReRh
Space group P4/mmm (No. 123), 4 atoms in the conventional cell
Cell: a = 4.211 Å, c = 3.094 Å
V ×2 at 0.5000 0.0000 0.0000; neighbours 4 Re at 2.61 Å, 4 Rh at 2.61 Å, 6 V at 2.98–3.09 Å
Re ×1 at 0.5000 0.5000 0.5000; neighbours 8 V at 2.61 Å, 4 Rh at 2.98 Å, 2 Re at 3.09 Å
Rh ×1 at 0.0000 0.0000 0.5000; neighbours 8 V at 2.61 Å, 4 Re at 2.98 Å, 2 Rh at 3.09 Å
Volume 54.8 Å³ per formula unit, formation energy -25 kcal/mol
Same arrangement of atoms: MoMn2Rh, Hf2MoPt, LiTi2Os, Nb2MoOs

Re3Ru
Space group P6_3/mmc (No. 194), 8 atoms in the conventional cell
Cell: a = 5.497 Å, c = 4.375 Å
Re ×6 at 0.1650 0.3299 0.2500; neighbours 8 Re at 2.69–2.78 Å, 4 Ru at 2.71–2.75 Å
Ru ×2 at 0.3333 0.6667 0.7500; neighbours 12 Re at 2.71–2.75 Å
Volume 57.2 Å³ per formula unit, formation energy -4 kcal/mol
Same arrangement of atoms: SrLa3, Lu3Sc, Ac3Tm, HgSn3


Relaxed crystal structures (calculated, ±0.05 eV/atom)

CdCoVO5
Space group P2_1/c (No. 14), 32 atoms in the conventional cell
Cell: a = 5.709 Å, b = 7.605 Å, c = 10.037 Å, β = 120.88 °
V ×4 at 0.5410 0.6745 0.2912
Cd ×4 at 0.0632 0.4118 0.3351
Co ×2 at 0.0000 0.0000 0.5000
Co ×2 at 0.5000 0.0000 0.5000
O ×4 at 0.1934 0.6511 0.1986
O ×4 at 0.3398 0.3297 0.8362
O ×4 at 0.6348 0.8723 0.3913
O ×4 at 0.1611 0.8844 0.4117
O ×4 at 0.7034 0.5128 0.4254
>>>

[Result]
Same arrangement of atoms: Sr3Eu, ZnAl3, VPd3, MgAu3